**Input**
+++
Computed dissociation curves (gas phase, molecules kept rigid in the shapes that they have in contact, zero with the same shapes far apart, ±0.1 kcal/mol)

C[SiH2]C and CSC (dimethyl sulfide), Si···S

distance (Å),interaction energy (kcal/mol)
3.50,-1.7
3.70,-2.9
3.90,-3.1
4.10,-3.0
4.30,-2.6
4.60,-2.1
4.90,-1.5
5.40,-0.9
5.90,-0.6
6.90,-0.2
7.90,-0.1
9.90,0.0

NC=O (formamide) and N#Cc1ccccc1 (benzonitrile), H···N

distance (Å),interaction energy (kcal/mol)
1.70,-4.1
1.90,-7.9
2.10,-8.7
2.30,-8.2
2.50,-7.3
2.80,-5.8
3.10,-4.4
3.60,-2.9
4.10,-2.0
5.10,-1.0
6.10,-0.6
8.10,-0.3

CSC (dimethyl sulfide) and O=c1cccc[nH]1 (2-pyridone), S···H

distance (Å),interaction energy (kcal/mol)
1.94,-4.9
2.14,-8.9
2.34,-9.9
2.54,-9.4
2.74,-8.3
3.04,-6.4
3.34,-4.8
3.84,-3.0
4.34,-1.9
5.34,-0.9
6.34,-0.4
8.34,-0.2

S (hydrogen sulfide) and CC#N (acetonitrile), S···C

distance (Å),interaction energy (kcal/mol)
3.22,-1.5
3.42,-2.7
3.62,-3.0
3.82,-2.8
4.02,-2.5
4.32,-2.0
4.62,-1.5
5.12,-1.0
5.62,-0.7
6.62,-0.3
7.62,-0.2
9.62,-0.1

C=CCCO and Oc1ccccc1 (phenol), O···H

distance (Å),interaction energy (kcal/mol)
1.42,-2.8
1.62,-7.8
1.82,-8.9
2.02,-8.3
2.22,-7.2
2.52,-5.5
2.82,-4.1
3.32,-2.5
3.82,-1.5
4.82,-0.7
5.82,-0.3
7.82,-0.1

CC(=O)O (acetic acid) and [SiH4], O···Si

distance (Å),interaction energy (kcal/mol)
2.73,-1.1
2.93,-2.5
3.13,-2.8
3.33,-2.6
3.53,-2.2
3.83,-1.6
4.13,-1.1
4.63,-0.6
5.13,-0.3
6.13,-0.1
7.13,0.0
9.13,0.0
+++

**To do**
Copy the lines before this exactly.

**Result**
Computed dissociation curves (gas phase, molecules kept rigid in the shapes that they have in contact, zero with the same shapes far apart, ±0.1 kcal/mol)

C[SiH2]C and CSC (dimethyl sulfide), Si···S

distance (Å),interaction energy (kcal/mol)
3.50,-1.7
3.70,-2.9
3.90,-3.1
4.10,-3.0
4.30,-2.6
4.60,-2.1
4.90,-1.5
5.40,-0.9
5.90,-0.6
6.90,-0.2
7.90,-0.1
9.90,0.0

NC=O (formamide) and N#Cc1ccccc1 (benzonitrile), H···N

distance (Å),interaction energy (kcal/mol)
1.70,-4.1
1.90,-7.9
2.10,-8.7
2.30,-8.2
2.50,-7.3
2.80,-5.8
3.10,-4.4
3.60,-2.9
4.10,-2.0
5.10,-1.0
6.10,-0.6
8.10,-0.3

CSC (dimethyl sulfide) and O=c1cccc[nH]1 (2-pyridone), S···H

distance (Å),interaction energy (kcal/mol)
1.94,-4.9
2.14,-8.9
2.34,-9.9
2.54,-9.4
2.74,-8.3
3.04,-6.4
3.34,-4.8
3.84,-3.0
4.34,-1.9
5.34,-0.9
6.34,-0.4
8.34,-0.2

S (hydrogen sulfide) and CC#N (acetonitrile), S···C

distance (Å),interaction energy (kcal/mol)
3.22,-1.5
3.42,-2.7
3.62,-3.0
3.82,-2.8
4.02,-2.5
4.32,-2.0
4.62,-1.5
5.12,-1.0
5.62,-0.7
6.62,-0.3
7.62,-0.2
9.62,-0.1

C=CCCO and Oc1ccccc1 (phenol), O···H

distance (Å),interaction energy (kcal/mol)
1.42,-2.8
1.62,-7.8
1.82,-8.9
2.02,-8.3
2.22,-7.2
2.52,-5.5
2.82,-4.1
3.32,-2.5
3.82,-1.5
4.82,-0.7
5.82,-0.3
7.82,-0.1

CC(=O)O (acetic acid) and [SiH4], O···Si

distance (Å),interaction energy (kcal/mol)
2.73,-1.1
2.93,-2.5
3.13,-2.8
3.33,-2.6
3.53,-2.2
3.83,-1.6
4.13,-1.1
4.63,-0.6
5.13,-0.3
6.13,-0.1
7.13,0.0
9.13,0.0

Birds Which Lay Foundations for Their Young

Megapodes live in Australia and build very special nests for their eggs. The male megapode digs a large hole and fills it with wet, decaying plant matter. The bird has a very important and specific reason to do so. Bacteria in the decaying plant matter produce heat and thus warm the nest. In order to keep the temperature steady, the male makes ventilation openings and continuously checks the temperature of the nest by sticking its beak through these openings. It also makes a funnel shaped opening on the surface of the heap of vegetation. This opening lets rainwater leak into the heap during winter and thus keeps it moist.

Bir Bitki Doguyor

Once the nest is ready, the female comes along and lays its eggs in the hole. However, the temperature of the nest increases continuously during the summer, upon which the male megapode covers the nest with sand. In this way, it tries to prevent transmission of heat to the nest.

Now, let us ask a question. Before you read these paragraphs, did you know that heat is released by decaying plants? It is natural for you not to know about this unless you have already read a relevant book. Many people do not know. Yet, megapodes have this knowledge. What is more, they make use of this knowledge for the benefit of their young.

Well then, but how could a bird do such delicate calculations and sensitive measurements? How could it take technical precautions according to the results it achieves? Why does it undertake such a troublesome task for its young?

Bir Bitki Doguyor

In order to do all these, a bird needs to have technical knowledge like that of an engineer and the intellectual functions of a healthy human being. Certainly, a bird does not have the reason and the brain to act like an intelligent and learned person. There is a Power Who directs and makes the megapode carry out these tasks, which require intellect. This power is Allah, Who created everything in the most beautiful way.

As you read this book, you immediately see that these creatures cannot do all these wonderful things by themselves and you understand that Allah created all of them. Yet, there are some people who refuse to accept this fact, which you have understood at once. Allah has informs us of these people in the Qur’an. In Surat ar-Ra‘d, Allah states:

Say: "Who is the Lord of the heavens and the earth?’" Say: "Allah." Say: "So why have you taken protectors apart from Him who possess no power to help or harm themselves?" Say: "Are the blind and seeing equal? Or are darkness and light the same? Or have they assigned partners to Allah Who create as He creates, so that all creating seems the same to them?" Say: "Allah is the Creator of everything. He is the One, the All-Conquering." (Surat ar-Ra‘d: 16)

  • Introduction
  • Blind Termites Building Skyscrapers
  • Security Measures of Animals
  • The Compass in the Ant's Eye
  • The Marvelous Co-Operation of the Ant and the Bird
  • Little Engineering Birds
  • The Heating System of the Winter Moth
  • How Do Salmon Find Their Way?
  • How Do Fish Live in Water?
  • How Do Macaws Know Chemistry?
  • Engineering in the Cobweb
  • An Interesting Creature: The Nautilus
  • The Male Catfish on Duty
  • Butterflies That Have a Knowledge of Physics
  • Did You Know about Luminescent Creatures?
  • Luminescent Underwater Creatures
  • The Sleeping Bag of the Parrotfish
  • The Skillful Camouflage of the Scorpion Fish
  • Interesting Features of Sea Horses
  • Dragonflies: Flight Machines
  • Secret Shelters in the Seas: Corals
  • Life in the Desert
  • The Special Cooling System of Gazelles
  • The Strength of Woodpeckers
  • Cute Squirrels with Big Cheeks
  • The Bird with the Longest Wings in the World: the Albatross
  • Adornment Artists: Bowerbirds
  • Birds Which Lay Foundations for Their Young
  • The Powerful Memory of Jays
  • The Armored Tanks of the Animal Kingdom
  • Migratory Birds That can Fly Even in the Dark of the Night
  • Cleaning Workers of the Seas
  • The Noisy Cicada
  • Cleaner Birds
  • Pond Skaters That Walk on Water
  • Tenacious Suckerfish
  • Walking Fish with Red Lips
  • Colorful Herons
  • Parakeets That can Survive A Month Without Water
  • The Structure of Birds' Feathers
  • Birds' Techniques for Gliding
  • The Water Bird That Cuts Through the Water Like Scissors
  • Cuttlefish Like Jet Engines
  • Greylag Geese
  • A Matchless Security System
  • Conclusion